Keep only the lines below with "kcal".

~~~
## Relaxed crystal structures (calculated, from a machine-learned potential, ±0.7 kcal/mol per atom)

Ni3Se4
Space group C2/m (No. 12), 14 atoms in the conventional cell
Cell: a = 11.968 Å, b = 3.621 Å, c = 6.160 Å, β = 119.81 °
Ni ×2; neighbours 6 Se at 2.44–2.48 Å
Ni ×4; neighbours 6 Se at 2.39–2.50 Å
Se ×4; neighbours 4 Ni at 2.39–2.44 Å
Se ×4; neighbours 5 Ni at 2.46–2.50 Å
Volume 115.8 Å³ per formula unit, formation energy -63 kcal/mol

---

NiSe2
Space group Pnnm (No. 58), 6 atoms in the conventional cell
Cell: a = 4.892 Å, b = 5.946 Å, c = 3.678 Å
Ni ×2; neighbours 6 Se at 2.46 Å
Se ×4; neighbours 1 Se at 2.42 Å, 3 Ni at 2.46 Å
Volume 53.5 Å³ per formula unit, formation energy -24 kcal/mol


# Relaxed crystal structures (calculated, machine-learned potential, ±0.05 eV/atom)

### AlH5P2O9
Space group P2_1/c (No. 14), 68 atoms in the conventional cell
Cell: a = 7.817 Å, b = 9.133 Å, c = 9.279 Å, β = 110.77 °
Al ×4 at 0.6303 0.7159 0.4346; neighbours 6 O at 1.84–1.92 Å
P ×4 at 0.3703 0.8804 0.1340; neighbours 4 O at 1.50–1.59 Å
P ×4 at 0.8755 0.8955 0.2657; neighbours 4 O at 1.49–1.57 Å
H ×4 at 0.6183 0.9098 0.6344; neighbours 1 O at 0.98 Å
H ×4 at 0.7601 0.9601 0.5640; neighbours 1 O at 0.97 Å
H ×4 at 0.0679 0.8552 0.0760; neighbours 1 O at 0.98 Å
H ×4 at 0.7278 0.1079 0.2335; neighbours 1 O at 0.97 Å
H ×4 at 0.1248 0.8007 0.4182; neighbours 1 O at 0.99 Å
O ×4 at 0.6542 0.8972 0.5444; neighbours 2 H at 0.97 Å, 1 Al at 1.92 Å
O ×4 at 0.4707 0.6527 0.5270; neighbours 1 P at 1.50 Å, 1 Al at 1.84 Å
O ×4 at 0.4229 0.7834 0.2745; neighbours 1 P at 1.51 Å, 1 Al at 1.87 Å
O ×4 at 0.7857 0.7959 0.3445; neighbours 1 P at 1.49 Å, 1 Al at 1.85 Å
O ×4 at 0.8364 0.6391 0.5980; neighbours 1 P at 1.51 Å, 1 Al at 1.91 Å
O ×4 at 0.6156 0.5415 0.3215; neighbours 1 P at 1.52 Å, 1 Al at 1.89 Å
O ×4 at 0.1638 0.8421 0.0323; neighbours 1 H at 0.98 Å, 1 P at 1.59 Å
O ×4 at 0.8435 0.0607 0.2918; neighbours 1 H at 0.97 Å, 1 P at 1.56 Å
O ×4 at 0.0883 0.8880 0.3508; neighbours 1 H at 0.99 Å, 1 P at 1.57 Å
Volume 154.8 Å³ per formula unit, formation energy −2.084 eV/atom

### LiErP4O12
Space group Cc (No. 9), 72 atoms in the conventional cell
Cell: a = 16.210 Å, b = 7.040 Å, c = 9.481 Å, β = 125.57 °
Li ×4 at 0.9359 0.8446 0.0693; neighbours 4 O at 1.87–2.13 Å
Er ×4 at 0.0075 0.7786 0.7519; neighbours 8 O at 2.26–2.48 Å
P ×4 at 0.1424 0.5344 0.6185; neighbours 4 O at 1.48–1.60 Å
P ×4 at 0.6499 0.3648 0.1864; neighbours 4 O at 1.48–1.60 Å
P ×4 at 0.8576 0.8604 0.2913; neighbours 4 O at 1.48–1.59 Å
P ×4 at 0.3634 0.0294 0.8824; neighbours 4 O at 1.48–1.59 Å
O ×4 at 0.1340 0.1107 0.5168; neighbours 1 P at 1.48 Å, 1 Er at 2.26 Å
O ×4 at 0.9264 0.9363 0.2498; neighbours 1 P at 1.48 Å, 1 Li at 1.92 Å, 1 Er at 2.39 Å
O ×4 at 0.6201 0.8062 0.1937; neighbours 1 P at 1.48 Å, 1 Er at 2.27 Å
O ×4 at 0.7470 0.9260 0.1426; neighbours 2 P at 1.57–1.60 Å
O ×4 at 0.6700 0.1459 0.2409; neighbours 2 P at 1.60 Å
O ×4 at 0.9311 0.4797 0.0692; neighbours 1 P at 1.48 Å, 1 Er at 2.31 Å
O ×4 at 0.0695 0.9345 0.2027; neighbours 1 P at 1.48 Å, 1 Li at 1.87 Å, 1 Er at 2.42 Å
O ×4 at 0.3902 0.2090 0.8336; neighbours 1 P at 1.50 Å, 1 Li at 2.13 Å, 1 Er at 2.48 Å
O ×4 at 0.8831 0.8986 0.4669; neighbours 1 P at 1.49 Å, 1 Li at 1.99 Å, 1 Er at 2.40 Å
O ×4 at 0.2534 0.0455 0.8400; neighbours 2 P at 1.58 Å
O ×4 at 0.0683 0.5182 0.9344; neighbours 1 P at 1.48 Å, 1 Er at 2.31 Å
O ×4 at 0.3511 0.8631 0.7599; neighbours 2 P at 1.58–1.59 Å
~~~

## Relaxed crystal structures (calculated, from a machine-learned potential, ±0.7 kcal/mol per atom)
Volume 115.8 Å³ per formula unit, formation energy -63 kcal/mol
Volume 53.5 Å³ per formula unit, formation energy -24 kcal/mol